As you develop a marketing strategy, it is imperative that you periodically look at your data, determine your success stories, and find places where your efforts could use improvement. It has been six months since the implementation of GA4, and you and your team may have noticed some differences in your conversions, from the type recorded to the frequency. This is partially because in the change to GA4, there has been an increase in false conversions––interactions incorrectly reported as conversions. There are ways to filter out this irrelevant and inflated data in order to provide a more accurate picture of how your website and other marketing efforts are performing, though, which is what I’m going to cover today.
What Are False Conversions?
False conversions occur when certain interactions on your website are incorrectly tracked as conversions. This can happen for any number of reasons, including incorrect tracking implementation, having multiple tracking codes or event triggers set up, and changes in the overall structure of your website after technical work or a redesign. False conversions are an issue because they can lead to inflated data, which affects how you are able to develop and convey an effective strategy, knowing which tactics are working and where you are losing out on valuable sales.
Knowing which events are set to trigger conversions is critical to making sure your data is presented accurately. For example, an event may be set on a Vehicle Detail Page (VDP) that triggers a conversion for every pageview. However, the most important conversions on your site are in the sales funnel, either directly generating revenue or leading customers to additional actions that eventually result in a sale or service appointment. By having conversions set to fire on broad, non-transactional interactions on your website, such as VDP pageviews, you won’t get an accurate representation of how your different marketing campaigns are performing or which channels your most likely customers are coming from.
False conversions can be caught through regular audits of your website’s functionality as well as your GA4 account, running tests to check for how your conversions are being tracked. How easily false conversions are found is based on what data you are monitoring and what metrics you are considering conversions.
What Metrics Are You Looking At?
Not every interaction is meaningful enough to track as a conversion. This means you’ll need to determine which actions are the most important. During the initial setup of a GA4 account, there are certain events that will automatically propagate. While these events can be a good baseline and provide valuable insights into the users who visit your site, they should not be the only criteria you monitor. It is critical to set up additional events and conversions in order to capture the meaningful interactions that lead to sales.
As a dealership, one of the key resources to reference when setting up your conversions is the Automotive Standards Council, a group of over 80 companies throughout the industry dedicated to developing universal guidelines for the use of GA4 by dealerships across the country. By setting standards for using GA4 on dealership websites, there can be consistency in reporting and setting up conversions, keeping data as accurate as possible to reduce clutter in tag containers, and improving the performance of paid ads and organic campaigns.
What Metrics Should You Be Looking At?
If you already have your GA4 set up and want to make sure everything is recording correctly, where should you begin? There are a few different metrics to keep an eye on:
Engaged Sessions
An engaged session is counted when a user stays on the website for over 10 seconds, has visited at least two pages, or has completed a conversion through a meaningful action such as filling out a form, starting a chat, or getting directions to your dealership’s location. While there is information that can be gleaned from this metric, it should not be considered an end-all, be-all.
## Lowest-energy products of mixtures of solids, 0 K (computed)

Na2S + Ca = 2 Na + CaS   -104 ± 13 kJ/mol
LaF3 + Pt: no products of lower energy found
HgBr2 + BiBr3: no products of lower energy found
Tb2O3 + K: no products of lower energy found

* * *

InI3 with iodides of the alkali metals (calculated, ±4 kJ/mol)

element  reaction              energy per formula unit of product (kJ/mol)  change in volume (%)
Li       LiI + InI3 -> LiInI4  -13                                          -3.7
Na       NaI + InI3 -> NaInI4  -13                                          4.0
K        KI + InI3 -> KInI4    6                                            33.0
Rb       RbI + InI3 -> RbInI4  -33                                          2.1
Cs       CsI + InI3 -> CsInI4  -42                                          3.8

CoI2 with iodides of the alkali metals (±5 kJ/mol)

element,reaction,reaction energy per formula unit formed (kJ/mol)
K,2 KI + CoI2 -> K2CoI4,-1
Rb,2 RbI + CoI2 -> Rb2CoI4,-16
Cs,2 CsI + CoI2 -> Cs2CoI4,-27

TeI4 with iodides of the alkali metals (±6 kcal/mol)

element  reaction                energy per formula unit of product (kcal/mol)
K        2 KI + TeI4 = K2TeI6    -3
Rb       2 RbI + TeI4 = Rb2TeI6  -7
Cs       2 CsI + TeI4 = Cs2TeI6  -14

CsI with iodides of the alkaline earth metals (±0.8 kcal/mol)

| element | reaction | reaction energy per formula unit formed (kcal/mol) |
| --- | --- | --- |
| Mg | MgI2 + CsI ⟶ CsMgI3 | -3 |
| Ca | CaI2 + CsI ⟶ CsCaI3 | -4 |
| Sr | SrI2 + CsI ⟶ CsSrI3 | -3 |
| Ba | BaI2 + CsI ⟶ CsBaI3 | 1 |

AgI with iodides of the alkali metals (±4 kJ/mol)

| element | reaction | energy per formula unit of product (kJ/mol) | change in volume (%) |
| --- | --- | --- | --- |
| K | 2 KI + AgI = K2AgI3 | 0 | -5.6 |
| Rb | 2 RbI + AgI = Rb2AgI3 | -9 | -7.2 |
| Cs | 2 CsI + AgI = Cs2AgI3 | -10 | 6.9 |

BiI3 with iodides of the alkali metals (±0.1 eV)

element	reaction	energy per formula unit of product (eV)
K	3 KI + 2 BiI3 -> K3Bi2I9	0.20
Rb	3 RbI + 2 BiI3 -> Rb3Bi2I9	−0.29
Cs	3 CsI + 2 BiI3 -> Cs3Bi2I9	−0.60
Older SEO techniques included the use of irrelevant content topics to build authority in the region, which could lead to engaged sessions on your website from users who have no intention of working with your business. For example, a dealership near Chicago may have once posted a blog about the best places to get deep-dish pizza in the region. Users looking for where to get a pizza or tourists planning a vacation may land on the blog and spend some time reading it, leading to an engaged session that will not have a positive effect on your business. Engaged sessions are easily inflated and can lead to discrepancies in your numbers. However, if you have taken the time to properly remove and redirect obsolete pages, you are likely to see a more accurate number in this metric in GA4.
Engagement Time
Engagement time is important to look at because it shows how long users are staying and how they are moving through the website. Similar to the Time on Site metric that was on Universal Analytics, Engagement Time is a metric that can easily be misinterpreted and inflated. While some users may stay on your website for several minutes reading content without completing a conversion, others may navigate to the page they want immediately and convert within seconds. While false positives and false negatives are common, it is important to monitor engagement time for major fluctuations in data.
Next comes numbers from a calculation. The page continues afterwards.
+++
## K3Dy polymorphs (calculated, ±7 meV/atom)

a) Fm-3m, 255.6 Å³ per formula unit, energy above the lowest 7 meV/atom; a = 10.074 Å
   K (0.250, 0.250, 0.250): 10 K at 4.36–5.04 Å, 4 Dy at 4.36 Å
   K (0.500, 0.000, 0.000): 8 K at 4.36 Å
   Dy (0.000, 0.000, 0.000): 8 K at 4.36 Å
b) I4/mmm, 254.7 Å³ per formula unit, energy above the lowest 0 meV/atom; a = 6.284 Å, c = 12.901 Å
   K (0.000, 0.500, 0.250): 8 K at 4.44–4.50 Å, 4 Dy at 4.50 Å
   K (0.000, 0.000, 0.500): 4 Dy at 4.44 Å, 8 K at 4.50 Å
   Dy (0.500, 0.500, 0.500): 12 K at 4.44–4.50 Å
c) P6_3/mmc, 256.6 Å³ per formula unit, energy above the lowest 1 meV/atom; a = 8.961 Å, c = 7.376 Å
   K (0.338, 0.169, 0.750): 8 K at 4.42–4.54 Å, 4 Dy at 4.48 Å
   Dy (0.667, 0.333, 0.250): 12 K at 4.48 Å


## Relaxed crystal structures (±0.03 eV/atom)

KDyS2
Space group R-3m (No. 166), 12 atoms in the conventional cell
Cell: a = 4.029 Å, c = 21.704 Å
K ×3 at 0.0000 0.0000 0.5000; neighbours 6 S at 3.16 Å
Dy ×3 at 0.6667 0.3333 0.3333; neighbours 6 S at 2.75 Å
S ×6 at 0.6667 0.3333 0.5988; neighbours 3 Dy at 2.75 Å, 3 K at 3.16 Å
Volume 101.7 Å³ per formula unit, formation energy -2.174 eV/atom

NaLi5Mn2C2P2O14
Space group P1 (No. 1), 52 atoms in the conventional cell
Cell: a = 4.938 Å, b = 8.593 Å, c = 13.173 Å, α = 96.18 °, β = 90.53 °, γ = 95.71 °
Na ×1 at 0.8691 0.9178 0.4212; neighbours 7 O at 2.24–2.65 Å
Na ×1 at 0.2646 0.7650 0.0023; neighbours 7 O at 2.31–2.91 Å
Li ×1 at 0.7891 0.9212 0.8471; neighbours 3 O at 1.90–1.94 Å
Li ×1 at 0.2534 0.7195 0.7658; neighbours 5 O at 2.00–2.40 Å
Li ×1 at 0.2686 0.7249 0.4970; neighbours 5 O at 2.02–2.42 Å
Li ×1 at 0.2512 0.7179 0.2766; neighbours 4 O at 1.99–2.12 Å
Li ×1 at 0.7427 0.2906 0.7120; neighbours 4 O at 1.92–2.06 Å
Li ×1 at 0.7357 0.2998 0.4908; neighbours 4 O at 1.83–2.13 Å
Li ×1 at 0.7555 0.3034 0.2086; neighbours 4 O at 1.89–2.03 Å
Li ×1 at 0.7206 0.2498 0.0149; neighbours 4 O at 1.91–2.11 Å
Li ×1 at 0.2483 0.0827 0.1816; neighbours 4 O at 1.90–2.07 Å
Li ×1 at 0.1829 0.0752 0.6808; neighbours 4 O at 1.89–2.09 Å
Mn ×1 at 0.7746 0.6508 0.6254; neighbours 6 O at 2.10–2.45 Å
Mn ×1 at 0.7745 0.6562 0.1259; neighbours 6 O at 2.09–2.52 Å
Mn ×1 at 0.1976 0.3482 0.8629; neighbours 6 O at 2.09–2.36 Å
Mn ×1 at 0.2001 0.3433 0.3608; neighbours 5 O at 2.07–2.20 Å
P ×1 at 0.7177 0.5772 0.3711; neighbours 4 O at 1.53–1.55 Å
P ×1 at 0.7153 0.5947 0.8646; neighbours 4 O at 1.52–1.56 Å
P ×1 at 0.2531 0.4012 0.6138; neighbours 4 O at 1.53–1.56 Å
P ×1 at 0.2528 0.4156 0.1145; neighbours 4 O at 1.52–1.55 Å
C ×1 at 0.6533 0.9502 0.6364; neighbours 3 O at 1.27–1.30 Å
C ×1 at 0.7126 0.9687 0.1344; neighbours 3 O at 1.27–1.29 Å
C ×1 at 0.3822 0.0302 0.3868; neighbours 3 O at 1.26–1.30 Å
C ×1 at 0.3308 0.0513 0.8696; neighbours 3 O at 1.27–1.30 Å
O ×1 at 0.4025 0.9121 0.8698; neighbours 1 C at 1.28 Å, 2 Li at 1.93–2.10 Å, 1 Na at 2.33 Å
O ×1 at 0.3330 0.8817 0.3941; neighbours 1 C at 1.29 Å, 2 Li at 1.99–2.02 Å, 2 Na at 2.37–2.65 Å
O ×1 at 0.9587 0.9394 0.1218; neighbours 1 C at 1.27 Å, 1 Li at 1.90 Å, 1 Mn at 2.52 Å, 1 Na at 2.64 Å
O ×1 at 0.9027 0.9319 0.6154; neighbours 1 C at 1.29 Å, 1 Li at 1.89 Å, 1 Mn at 2.45 Å, 1 Na at 2.55 Å
O ×1 at 0.5304 0.8544 0.1472; neighbours 1 C at 1.29 Å, 1 Mn at 2.18 Å, 1 Na at 2.32 Å
O ×1 at 0.4792 0.8252 0.6241; neighbours 1 C at 1.30 Å, 2 Li at 2.03–2.40 Å, 1 Mn at 2.19 Å
O ×1 at 0.8126 0.6740 0.9696; neighbours 1 P at 1.53 Å, 1 Mn at 2.09 Å, 2 Na at 2.31–2.91 Å
+++
Events & Conversions
+++
Crystal structure (calculated, ±0.03 eV/atom)

### Er2Se3O12
Space group C2 (No. 5), 34 atoms in the conventional cell
Cell: a = 12.350 Å, b = 6.748 Å, c = 6.506 Å, β = 98.24 °
Er ×4 at 0.7629 0.9251 0.6355; neighbours 7 O at 2.24–2.42 Å
Se ×4 at 0.6908 0.9480 0.1435; neighbours 3 O at 1.66–1.72 Å
Se ×2 at 0.5000 0.1694 0.5000; neighbours 4 O at 1.63 Å
O ×4 at 0.7777 0.8902 0.9809; neighbours 1 Se at 1.66 Å, 1 Er at 2.24 Å
O ×4 at 0.7335 0.5955 0.6749; neighbours 1 Se at 1.72 Å, 2 Er at 2.27–2.33 Å
O ×4 at 0.9360 0.8092 0.6478; neighbours 1 Se at 1.63 Å, 1 Er at 2.27 Å
O ×4 at 0.8011 0.2539 0.6854; neighbours 1 Se at 1.71 Å, 2 Er at 2.28–2.42 Å
O ×4 at 0.5877 0.0270 0.6427; neighbours 1 Se at 1.63 Å, 1 Er at 2.28 Å
O ×4 at 0.5250 0.6415 0.9265; neighbours 1 O at 1.21 Å
Volume 268.3 Å³ per formula unit, formation energy -1.780 eV/atom
+++
(end of the data)
Events and conversions are two separate metrics found in your GA4 account that complement each other. Certain events are automatically tracked for a number of interactions that occur on your website, such as clicks, the beginning of a session, and the scroll depth of a page. However, you’ll want to go in and add additional events with your own specific priorities and naming conventions, following the standards set by the Automotive Standards Council. Events are important to track because they give you a comprehensive view of how users move through the website.
Conversions should utilize the events you determine to be the most meaningful in the sales funnel, typically items such as scheduling a service appointment, calling one of the departments at your dealership, completing an order form for vehicle parts, or getting directions to your location. Several of these may stem from events you are already tracking or decide to track as you set up your account. However, not every event is going to be important enough to meet your business goals and be measured as a conversion. When you set up your conversions, you’ll have control over which events are counted in order to reduce potential inflation and inaccuracies.
Learn More With Wikimotive
False conversions are an issue that can affect many areas of your automotive marketing, starting with how you build and execute a strategy. Continuing to monitor your data with periodic audits and test conversions will help you keep an eye on how things are being processed and determine if there are areas where your strategy can use improvement. Making sure your conversions are being reported without inflation will ensure that you have a full understanding of your efforts before building upon your current or future strategies.
With that all said, spending enough time looking at your analytics and being able to determine the accuracy of your data can be overwhelming and take up a lot of resources you may not have. If you are interested in beginning a partnership with a team that will monitor your data and fix any issues that appear in your GA4, contact Wikimotive today! When you work with us, you’ll have access to a team that routinely runs checks and tests to ensure you are getting the most out of your reporting and that your numbers are accurate. To get started, start a chat or submit a form about your dealership’s needs!